Gamarra criticizes that experts in the Trans Law and sedition are prevented from being heard and says that the PP will continue to fight at the Table


The general secretary of the PP, Cuca Gamarra, this Friday accused the Prime Minister of “weakening” and “unprotecting” the constitutional and coexistence framework with steps such as the repeal of the crime of sedition or the approval of the Democratic Memory Law.

This has been pronounced in statements to the media in the days of open doors to citizens in Congress coinciding with the 44th anniversary of the Magna Carta, a period that, in his opinion, is marked by “democracy, the rule of law and political plurality.

-- a data listing --
/*
## Isostructural Be3Mn4Si3TO12, T = S, Se and Te, P-43n (No. 218) (computed, from a machine-learned potential, ±0.03 eV/atom)

| compound | a (Å) | T–Mn distance (Å) | formation energy (eV/atom) |
| --- | --- | --- | --- |
| Be3Mn4Si3SO12 | 8.265 | 2.45 | -2.767 |
| Be3Mn4Si3SeO12 | 8.319 | 2.56 | -2.754 |
| Be3Mn4Si3TeO12 | 8.404 | 2.73 | -2.720 |
*/
The article goes on here.

However, he has assured that Spain is not experiencing its “best moment in defense of the constitutional framework”, after the Government has promoted regulations such as the Memory Law, which “wants to rewrite history” that took place with the Transition and the Constitution, of which the PP feels “enormously proud and satisfied”.

He has also alluded to the “express” debate that is taking place in Congress to repeal sedition, after the rejection this Thursday of the totality amendments. “It is not just any year because we are seeing, not the strengthening and defense of the constitutional framework, but its weakening through the emptying of the Penal Code”, he stated.

According to Gamarra, this Thursday the PSOE had an “opportunity to change the course it has chosen with the independentistas and it did not do so”, by voting against the amendment to the entire PP that proposed “typifying the illegal referendum and maintaining the crime of sedition” in the Penal Code.

After accusing Sánchez of not complying with the word he gave to the Spaniards in the electoral campaign, he has indicated that “hand in hand with the Government and the PSOE they are entering a path of weakening the protection of the Constitution.”

“The Constitution is celebrated, but it is also protected”, he asserted, adding that Spain lives “in a rule of law that is at a low point due to the colonization of the Executive branch with other powers. This is not the way forward”, has indicated.

In addition, Gamarra has denounced that the Government “is legislating behind closed doors in the Congress of Deputies” and has given the Trans Law as an example of this, a regulation that, in his opinion, is generating “a great social debate and a strong opposition from society.

“The coalition government has decided to prevent expert appearances from being held in the Lower House, and therefore society cannot intervene in the task of legislating, having a voice in the processing of this law and others,” he indicated, to complain that the same has happened with the debate on sedition because “no expert” has come to the Chamber “to analyze the consequences.”

According to Gamarra, society wants to participate in legislative texts and “has the right to do so.” For this reason, it has advanced that the PP will continue to “fight the battle” by presenting reconsideration writings to the Table to guarantee that this right is fulfilled, avoiding that the parliamentary majority of the Government and its partners “prevent” it.

Finally, he thanked Adolfo Suárez for his work in the parliamentary group and on the Congress Table, as well as his way of carrying it out. “His figure of him has been very important this legislature,” he said, adding that there has not yet been a decision made on who will occupy his position in the governing body of the Chamber.